AgeLab Explores the Opportunities and Challenges of Aging With Tech
In the 20 years since Joseph Coughlin launched MIT’s AgeLab to explore the challenges posed by increasing longevity, the research center has expanded from a focus on transportation to home services, caregiving, housing, and retirement planning. Since its launch, technologies such as automated cars, wireless sensors, voice agents, and social robots have introduced new solutions -- and additional challenges -- for our rapidly aging population.
AgeLab works with business, government, and NGOs to seek ways to improve the quality of life of older people and those who care for them. Due to the complexity of the topic, the lab also draws on extensive collaboration within MIT.
We all exchange ideas on how to make aging a better experience and promote well-being and independence as people grow older.
“AgeLab is a very multidisciplinary, collaborative group,” says Chaiwoo Lee, an AgeLab research scientist who recently gave us a tour of the lab. “We have people from mechanical, electrical, and human factors engineering backgrounds, as well as computer science, psychology, social and political science, and public health. We all exchange ideas on how to make aging a better experience and promote well-being and independence as people grow older.”
Driving and transportation are still central to AgeLab’s research, says Lee, who showed us a customized VW Beetle used as a driving simulator to test reactions to different driving conditions and automotive technologies. AgeLab also takes research subjects out onto the road for real-world driving studies.
“With the simulator, we can study how people drive and interact with technology in the car,” says Lee. “We can look at driver behavior, where they’re looking, and what they’re doing. We look at workloads and stress levels and how those things are affected by different stimuli and designs in the vehicle.”
AgeLab’s research has revealed that reactions to automotive technology are affected by far more than age. “People react differently due to different physical and cognitive capabilities and different levels of vision, hearing, memory, and response time,” says Lee. “Experiences are also affected by past experiences with technology.”
The findings from the driving research jibes with other AgeLab studies that suggest that age is less of a determinant for technology acceptance than socio-economic status, perception of one’s health conditions, tech experience, and emotional perception of technology. “Older people are generally less accepting of some new technologies, but when those findings are compared with the relationships of past and current experiences, age has a very small effect,” says Lee.
The driving research also explores how people think and feel about different levels of automation, from assisted driving to self-driving cars. While autonomous vehicle proponents tout the technology as a boon to elderly drivers, the feeling is not always mutual.
“In our survey research we’ve found that younger adults are more accepting of higher levels of automation, including self-driving cars,” says Lee. “Autonomous vehicles could help older adults and people with disabilities, but people still need to be able to get into and out of the car and move between a car and a building. It’s a challenge of the last few yards.”
Surveys alone do not fully reveal the aging experience, says Lee. “Older people often don’t want to talk about it, and because aging doesn’t happen overnight, they may not even realize they’re experiencing difficulties. People get used to challenges and develop workarounds.”
To gain a clearer picture of the aging experience, AgeLab performs onsite visits, remote observations, and ethnography. “We ask older people for photos, diaries, and detailed records of their activities,” says Lee.
Consumer electronics devices are typically designed by young or middle-aged adults for consumers of the same age. As a result, even when supplied with research results on aging, designers often fail to comprehend how difficult it is, for example, for an older person to attach a seatbelt or use a washing machine.
Lee showed us an AgeLab creation called AGNES (Age Gain Now Empathy System) designed to help people realize the physical challenges of growing old. AGNES is body suit equipped with bungees and weights that simulate muscle loss, mobility difficulties, and other physical conditions that are common in older adults.
“Wearing the AGNES suit can promote empathy among students, product designers and others that provide products and services to older people,” says Lee. “AGNES can also be used to think about the design of doctor’s offices and other places older people typically visit. Putting on the suit gives you an instant a-ha moment.”
Perhaps the largest societal challenge with aging is how to house and provide healthcare for older people. “There are fewer young people to take care of more old people, and there’s a trend toward older people living apart from younger family members,” says Lee. “We’re seeing growing demand for technologically enabled services and products for caregiving and aging in place independently.”
There are fewer young people to take care of more old people, and there’s a trend toward older people living apart from younger family members. We’re seeing growing demand for technologically enabled services and products for caregiving and aging in place independently.
Older people generally prefer staying at home over moving to assisted living centers, which are often too expensive. New technologies such as health monitoring bracelets, telemedicine, and home automation devices are increasingly promoted as tools to help elders “age in place.”
Yet consumer technology and medical device firms often overestimate the challenges of introducing cutting edge tech to older people. There are also localization issues to consider. “Different cultures have different ideas about caregiving, families, and technology acceptance,” says Lee.
The threat of falls is one of the greatest motivations for moving into assisted care. Today, however, older home-dwellers can use wireless sensors, video cameras, and communications technology to help avoid falls or at least quickly report them. The latest AI technology can even “monitor behavior and send notifications when certain things go out of pattern,” says Lee.
Yet, installing and maintaining home automation networks with a variety of smart devices can be challenging for millennials, let alone seniors. “A lot of homes services are offered separately,” says Lee. “Installing and managing sensors and apps is a challenge for caregivers and older adults. We should learn how to integrate and curate services so they’re easier to navigate.”
Automation issues such as privacy and security are particularly acute with seniors, who are often targeted by scammers. Human dignity is another factor that is often overlooked by tech vendors. “It’s often unclear who is seeing the data -- family members or someone else – and people may not want to share their behavior in private places like the bedroom or bathroom.”
Even if designers create an age-appropriate product, they often don’t fully consider how the product is likely to be used, says Lee. “A lot of devices for older people such as emergency alarm systems are simply not used. They are often seen as a sign of dependence, and many users won’t wear them in the bathroom or outside where a lot of falls and other emergencies happen.”
Voice enabled devices with are often proposed as a solution for easing the home technology learning curve. Yet the technology may need to improve before we see widespread adoption by seniors.
Next comes numbers from a calculation. The page continues afterwards.
Crystal structures (calculated, ±0.04 eV/atom)

Li4Mo3O8
Space group R3m (No. 160), 45 atoms in the conventional cell
Cell: a = 5.669 Å, c = 14.910 Å
Li ×3 at 0.3333 0.6667 0.6750; neighbours 6 O at 2.00–2.08 Å
Li ×9 at 0.4949 0.5051 0.9976; neighbours 6 O at 1.99–2.17 Å
Mo ×9 at 0.1493 0.8507 0.8321; neighbours 6 O at 1.97–2.14 Å, 2 Mo at 2.54 Å
O ×9 at 0.4922 0.5078 0.7586; neighbours 3 Li at 2.00–2.17 Å, 2 Mo at 2.02 Å
O ×3 at 0.0000 0.0000 0.7352; neighbours 3 Li at 1.99 Å, 3 Mo at 2.06 Å
O ×9 at 0.3192 0.1596 0.9164; neighbours 2 Mo at 1.97 Å, 3 Li at 2.08 Å
O ×3 at 0.3333 0.6667 0.9087; neighbours 3 Li at 2.07 Å, 3 Mo at 2.14 Å
Volume 138.3 Å³ per formula unit, formation energy -2.197 eV/atom

---

PbC2N4S2Br2
Space group P2_1 (No. 4), 22 atoms in the conventional cell
Cell: a = 3.922 Å, b = 18.483 Å, c = 6.900 Å, β = 104.70 °
Pb ×2 at 0.0421 0.3260 0.1551; neighbours 1 N at 2.69 Å, 4 Br at 2.70–3.25 Å, 1 S at 2.76 Å
C ×2 at 0.2532 0.0949 0.2055; neighbours 2 N at 1.17–1.33 Å
C ×2 at 0.2722 0.6747 0.2142; neighbours 2 N at 1.17–1.29 Å
S ×2 at 0.5339 0.2173 0.2773; neighbours 1 N at 1.60 Å, 1 Pb at 2.76 Å
S ×2 at 0.5063 0.5394 0.2492; neighbours 1 N at 1.56 Å
Br ×2 at 0.4984 0.3995 0.9180; neighbours 2 Pb at 2.70–3.03 Å
Br ×2 at 0.7776 0.3757 0.4630; neighbours 2 Pb at 2.75–3.25 Å
N ×2 at 0.0802 0.0480 0.2427; neighbours 1 C at 1.17 Å
N ×2 at 0.4449 0.1453 0.1441; neighbours 1 C at 1.33 Å, 1 S at 1.60 Å
N ×2 at 0.1458 0.7293 0.1452; neighbours 1 C at 1.17 Å, 1 Pb at 2.69 Å
N ×2 at 0.4098 0.6168 0.3071; neighbours 1 C at 1.29 Å, 1 S at 1.56 Å
Volume 241.9 Å³ per formula unit, formation energy 0.530 eV/atom

---

CuBi2O4
Space group I4cm (No. 108), 28 atoms in the conventional cell
Cell: a = 8.820 Å, c = 5.464 Å
Cu ×4 at 0.0000 0.0000 0.3164; neighbours 4 O at 1.92 Å
Bi ×8 at 0.1690 0.6690 0.0225; neighbours 4 O at 2.18 Å
O ×16 at 0.6864 0.6125 0.8338; neighbours 1 Cu at 1.92 Å, 2 Bi at 2.18 Å
Volume 106.3 Å³ per formula unit, formation energy -1.015 eV/atom
Same arrangement of atoms: PdBi2O4

---

Nd2ThS5
Space group Pnma (No. 62), 32 atoms in the conventional cell
Cell: a = 11.893 Å, b = 8.168 Å, c = 7.480 Å
Nd ×8 at 0.1777 0.5002 0.0204; neighbours 8 S at 2.84–3.07 Å
Th ×4 at 0.0095 0.7500 0.5772; neighbours 8 S at 2.71–3.64 Å
S ×8 at 0.8995 0.9561 0.3358; neighbours 2 Th at 2.71–2.79 Å, 2 Nd at 2.84–2.87 Å
S ×4 at 0.1872 0.7500 0.3275; neighbours 1 Th at 2.82 Å, 4 Nd at 2.97–3.07 Å
S ×4 at 0.0009 0.7500 0.9615; neighbours 1 Th at 2.88 Å, 4 Nd at 2.95 Å
S ×4 at 0.7814 0.7500 0.7005; neighbours 2 Th at 2.87–3.64 Å, 4 Nd at 2.90–2.96 Å
Volume 181.7 Å³ per formula unit, formation energy -2.384 eV/atom


Crystal structures (computed, ±0.7 kcal/mol per atom)

### NiSbP2O8
Space group P2_1/m (No. 11), 24 atoms in the conventional cell
Cell: a = 4.750 Å, b = 6.052 Å, c = 9.731 Å, β = 93.11 °
Ni ×2 at 0.4084 0.7500 0.2725; neighbours 6 O at 1.96–2.16 Å
Sb ×2 at 0.9184 0.2500 0.2135; neighbours 6 O at 2.02–2.15 Å, 1 P at 2.81 Å
P ×2 at 0.3726 0.2500 0.4112; neighbours 4 O at 1.49–1.58 Å, 1 Sb at 2.81 Å
P ×2 at 0.8437 0.7500 0.0868; neighbours 4 O at 1.50–1.56 Å
O ×2 at 0.6613 0.7500 0.4380; neighbours 1 P at 1.49 Å, 1 Ni at 1.96 Å
O ×2 at 0.6861 0.2500 0.3814; neighbours 1 P at 1.53 Å, 1 Sb at 2.02 Å
O ×4 at 0.2130 0.0541 0.3330; neighbours 1 P at 1.58 Å, 1 Sb at 2.13 Å, 1 Ni at 2.16 Å
O ×4 at 0.7042 0.9460 0.1628; neighbours 1 P at 1.56 Å, 1 Sb at 2.15 Å, 1 Ni at 2.16 Å
“Voice interfaces can be an a more intuitive and conversational way for older adults to interface with technology than touch controls,” says Lee. “Yet, hearing loss is a challenge and voice agents can have a hard time understanding older people with speaking difficulties.”
One extension of voice agents -- social robots -- are another new technology touted for elder homecare. “A social robot could keep older people company while the caregiver is away and keep them entertained and connected with the community,” says Lee.
At this point, however, Lee sees social robots as more of a complement to caregiving than a replacement. “There are certain things that only a family caregiver can do,” she says. “In a recent study we did on how older family members are assisted in daily tasks, we found that many tasks involve personal contact. Caregivers often feel uneasy trusting another person or tool to perform their role.”
As with other technologies offered to older people, the proper application of the technology can be as important as design details. “We should always be thinking about the context of use -- the social issues and how technology is delivered in the market,” says Lee.